Antibiotic Resistance (AR) Lab Network Established as New Fungal Threat Emerges
We now live in a time when Americans are dying of untreatable resistant infections. CDC is committed to supporting vital laboratory capacity in every state to rapidly detect new forms of antibiotic resistance through its Antibiotic Resistance Laboratory Network (AR Lab Network).
At an ARLN lab training hosted by CDC, microbiologists Sandra Boyd (CDC), Hala Ayad, and Carol Rodriguez (ARLN Mountain Regional Lab) view results of a broth microdilution panel, the reference method for antimicrobial susceptibility testing.
The new network was established in 2016 with support from Congress. As new or rare forms of antibiotic resistance emerge, CDC’s AR Lab Network supports nationwide capacity to rapidly detect these threats in health care, food, and the community, and inform local responses to prevent spread and protect people. The AR Lab Network consists of improved lab infrastructure and capacity in all 50 states and Puerto Rico, six large cities, seven regional labs, and—new in 2017—a nationwide tuberculosis molecular surveillance lab.
One example of the AR Lab Network’s importance and early success is highlighted in its response to the emerging resistant fungus, Candida auris (C. auris). This fungus poses a unique challenge to public health because it can cause invasive and often deadly infections that can be resistant to multiple antifungal drugs. It is particularly concerning because it can spread to other patients.
An additional challenge presented by C. auris is that specialized laboratory methods are needed to accurately identify it. Conventional or outdated lab techniques in healthcare facilities often lead to misidentification and inappropriate treatment of C. auris, making it difficult to control its spread and save lives in healthcare settings.
CDC’s AR Lab Network Responds
When this threat emerged in the United States in 2016, CDC’s staff responded nimbly and aggressively to fill detection gaps through the AR Lab Network:
Transformative Investments
CDC is making transformative improvements using resources provided by Congress in fiscal year 2016 and 2017 to further identify and respond to C. auris with activities like:
- Healthcare-Associated Infection (HAI)/AR Detect & Respond Programs: CDC is enhancing national infrastructure in 50 states and Puerto Rico, six major cities, and seven regions to ensure rapid identification and containment of resistant threats, like C. auris, across all healthcare settings.
- Antibiotic Resistance (AR) Laboratory Network: Regional labs in the AR Lab Network will test for and support response to new forms of Candida resistance in the United States.
- Emerging Infections Program (EIP): CDC is enhancing tracking of Candida to better understand the yeast through EIP, a national network utilized for tracking, preventing, and controlling emerging infectious diseases.
- AR Isolate Bank: Diagnostic labs can use CDC’s C. auris samples to calibrate, or standardize, their diagnostic tests so they can accurately identify and characterize this emerging threat.
- With specialized testing techniques supported by CDC, the AR Lab Network Northeast Regional Lab tested and analyzed 318 isolates between July 2016 and June 2017. Improved testing capabilities mean stronger data that can be used to evaluate transmission, stop spread, and inform future prevention strategies.
- In response to the growing threat, all AR Lab Network regional labs offer confirmatory testing for local labs and will add C. auris colonization testing to their testing menu in fall 2017. Patients who are colonized with C. auris may not show symptoms but still spread it within and across healthcare facilities. Colonization testing is vital for facilities and health departments to identify hidden reservoirs of disease that help focus prevention strategies to interrupt transmission.
- Regional labs forward confirmed isolates to CDC for additional testing and DNA-sequencing, which can determine if and how the isolate is related to other samples and provide big-picture data for the overall threat. CDC gold-standard lab methods have uncovered, for example, that four distinct C. auris strains have emerged simultaneously across the globe. Read the C. auris story for a full summary of CDC’s early lab findings and prevention and response activities.
- CDC identifies and validates specialized lab methods before new testing is implemented by the network, as well as trains regional lab staff on susceptibility and colonization techniques, to ensure consistency and accuracy nationwide.
- The AR Lab Network also funnels some samples of new and emerging threats to the CDC and FDA AR Isolate Bank. AR Lab Network labs can use the AR Isolate Bank C. auris collection to rapidly validate and implement testing methods.
Agile Infrastructure Means Rapid Response to New Threats
The page is interrupted here by calculated results:
=====
Isomers, calculated (gas phase, 298.15 K, machine-learned potential, ±0.2 kcal/mol)

**C6H9BO2**

isomer: enthalpy above the lowest of these (kcal/mol)
- C=CC(=C)/C=C/B(O)O: 0.0
- C=CC(=C)/C=C\B(O)O: 0.5

**C4H4ClF2NO**

- O=C(CC(F)F)/N=C\Cl: 0.0
- O=C(CC(F)F)/N=C/Cl: 0.8

**C14H25BrO2**

- OCC[C@@H]1CC[C@@H]2CCC[C@H](CCO)[C@]2(Br)C1: 0.0
- OCC[C@@H]1CC[C@@H]2CCC[C@@H](CCO)[C@]2(Br)C1: 1.2
- OCC[C@@H]1CC[C@H]2CCC[C@@H](CCO)[C@@]2(Br)C1: 2.4
- OCC[C@@H]1CC[C@@H]2CCC[C@@H](CCO)[C@@]2(Br)C1: 6.3

**C14H14O2**

- COc1ccc(C/C=C/c2ccco2)cc1: 0.0
- COc1ccc(C/C=C\c2ccco2)cc1: 2.1

**C9H18FN5O**

- CC(=O)[C@@]12C[C@]1(N(C)CNN)C[C@@](N)(F)N2: 0.0
- CC(=O)[C@@]12C[C@]1(N(C)CNN)C[C@](N)(F)N2: 0.8

**C4H5ClO**

- O=C/C=C/CCl: 0.0
- O=C/C=C\CCl: 2.6

-----

## Proton affinities (calculated, gas phase, 298.15 K, ±0.5 kcal/mol)

### CC(C)c1cccc(C=CCC=O)c1

| ion formed | atom | proton affinity (kcal/mol) |
| --- | --- | --- |
| CC(C)c1cccc(C=CCC=[OH+])c1 | O | 198.9 |

### C=CCOC(=O)c1cc(OC(F)(F)F)c[nH]1

| ion formed | atom | proton affinity (kcal/mol) |
| --- | --- | --- |
| C=CCOC(=[OH+])c1cc(OC(F)(F)F)c[nH]1 | O | 202.6 |
| C=CC[OH+]C(=O)c1cc(OC(F)(F)F)c[nH]1 | O | 181.3 |
| C=CCOC(=O)c1cc([OH+]C(F)(F)F)c[nH]1 | O | 165.9 |

### CN(C)c1cccc2cc(C(N)=O)[nH]c12

| ion formed | atom | proton affinity (kcal/mol) |
| --- | --- | --- |
| C[NH+](C)c1cccc2cc(C(N)=O)[nH]c12 | N | 224.4 |
| CN(C)c1cccc2cc(C(N)=[OH+])[nH]c12 | O | 213.7 |

### C=CCC(C=O)CSC

| ion formed | atom | proton affinity (kcal/mol) |
| --- | --- | --- |
| C=CCC(C=O)C[SH+]C | S | 205.0 |
| C=CCC(C=[OH+])CSC | O | 203.0 |

### CN(C)CC(O)CF

| ion formed | atom | proton affinity (kcal/mol) |
| --- | --- | --- |
| C[NH+](C)CC(O)CF | N | 230.1 |

### COC(=O)c1coc(C)n1

| ion formed | atom | proton affinity (kcal/mol) |
| --- | --- | --- |
| COC(=O)c1coc(C)[nH+]1 | N | 217.3 |
| COC(=[OH+])c1coc(C)n1 | O | 208.2 |
| C[OH+]C(=O)c1coc(C)n1 | O | 189.6 |
=====
Back to the page.
Because antibiotic resistance occurs as a part of a natural evolution process, it can be significantly slowed but not stopped. New threats will continue to emerge. The agility of the AR Lab Network means that gold-standard testing techniques can be quickly scaled up nationwide when new resistant threats, like C. auris and “nightmare bactiera” CRE, are found. To keep Americans safe, CDC’s AR Lab Network will continue to make enhancements in direct response to new threats and their potential spread.
To read more about other new features of the AR Lab Network, like the National TB Molecular Surveillance Center, and CDC’s other AR prevention and response activities, visit the AR Solutions Initiative page.
- Page last reviewed: August 9, 2017
- Page last updated: August 9, 2017
- Content source: